One of the hardest aspects of being a teacher, in my mind, is grading. It’s time consuming, frustrating and often covers so many grey areas it’s difficult to assign a definitive number/letter to a student’s progress. Additionally there are the added pressures from administrators, parents, and district personnel for students to measure up to some bar they’ve held above a student.
The other night I went to bed well after midnight after spending hours grading papers to pass back to the students the next day. With each passing paper I was getting more and more discouraged. The students missed a major concept we had been discussing in class for several days. Many of them were receiving low C’s and D’s on the assignment.

I wasn’t discouraged for my students. They know my grading policy. I allow them to correct assignments. Their grades are simply a work in progress. A low grade means there are things that need to be improved upon. I also don’t offer extra credit. My goal is for the grade to be a direct reflection on what they know and what they still need to work on. The students weren’t a concern for me.
[a table of results, not part of this article]
<<<
Relaxed crystal structure (calculated, ±0.03 eV per atom)

Sr2MgSi2O7
Space group P2_1/c (No. 14), 48 atoms in the conventional cell
Cell: a = 9.421 Å, b = 7.888 Å, c = 10.235 Å, β = 122.66 °
Sr ×4 at 0.4302 0.4598 0.6979; neighbours 8 O at 2.52–3.17 Å
Sr ×4 at 0.9278 0.2685 0.4737; neighbours 8 O at 2.44–3.06 Å
Mg ×4 at 0.2222 0.1132 0.3845; neighbours 4 O at 1.93–1.96 Å
Si ×4 at 0.3816 0.7243 0.9180; neighbours 4 O at 1.61–1.68 Å
Si ×4 at 0.1519 0.0371 0.7879; neighbours 4 O at 1.61–1.68 Å
O ×4 at 0.1838 0.2829 0.2329; neighbours 1 Si at 1.61 Å, 1 Mg at 1.93 Å, 2 Sr at 2.47–3.17 Å
O ×4 at 0.0123 0.4515 0.8610; neighbours 1 Si at 1.62 Å, 1 Mg at 1.93 Å, 2 Sr at 2.44–2.90 Å
O ×4 at 0.3179 0.9141 0.8314; neighbours 2 Si at 1.68 Å, 2 Sr at 2.57–3.06 Å
O ×4 at 0.8586 0.9498 0.0598; neighbours 1 Si at 1.62 Å, 3 Sr at 2.57–2.64 Å
O ×4 at 0.2549 0.9132 0.2907; neighbours 1 Si at 1.62 Å, 1 Mg at 1.96 Å, 2 Sr at 2.52–2.56 Å
O ×4 at 0.5622 0.6911 0.9375; neighbours 1 Si at 1.62 Å, 1 Mg at 1.96 Å, 2 Sr at 2.55–2.76 Å
O ×4 at 0.3760 0.7275 0.0720; neighbours 1 Si at 1.61 Å, 3 Sr at 2.53–2.70 Å
Volume 160.1 Å³ per formula unit, formation energy -40.41 eV per formula unit

Relaxed crystal structures (±0.7 kcal/mol per atom)

Sr2MgV2Si4O14
Space group P1 (No. 1), 23 atoms in the conventional cell
Cell: a = 5.417 Å, b = 7.305 Å, c = 7.928 Å, α = 102.31 °, β = 109.12 °, γ = 93.02 °
Sr ×1 at 0.1734 0.3145 0.3714; neighbours 9 O at 2.40–3.08 Å
Sr ×1 at 0.8540 0.6727 0.6977; neighbours 9 O at 2.27–3.06 Å
Mg ×1 at 0.7241 0.9287 0.4524; neighbours 5 O at 1.99–2.09 Å
V ×1 at 0.8691 0.2514 0.8185; neighbours 4 O at 1.67–2.09 Å
V ×1 at 0.1241 0.8009 0.2423; neighbours 5 O at 1.72–2.23 Å
Si ×1 at 0.3888 0.4953 0.8012; neighbours 4 O at 1.59–1.66 Å
Si ×1 at 0.6335 0.5344 0.2318; neighbours 4 O at 1.59–1.64 Å
Si ×1 at 0.5650 0.0908 0.1752; neighbours 4 O at 1.60–1.65 Å
Si ×1 at 0.3849 0.9299 0.7467; neighbours 4 O at 1.59–1.66 Å
O ×1 at 0.6126 0.3209 0.2654; neighbours 2 Si at 1.64 Å, 2 Sr at 2.77–2.88 Å
O ×1 at 0.3905 0.7044 0.7517; neighbours 2 Si at 1.66 Å, 2 Sr at 2.70–2.78 Å
O ×1 at 0.5111 0.5194 0.0171; neighbours 2 Si at 1.59 Å
O ×1 at 0.4379 0.0481 0.9561; neighbours 2 Si at 1.60–1.62 Å
O ×1 at 0.0901 0.3904 0.7045; neighbours 1 Si at 1.61 Å, 1 V at 2.06 Å, 2 Sr at 2.48–2.77 Å
O ×1 at 0.4861 0.6679 0.3496; neighbours 1 Si at 1.63 Å, 1 Mg at 2.08 Å, 1 V at 2.23 Å, 2 Sr at 2.82–3.08 Å
O ×1 at 0.8388 0.0078 0.2579; neighbours 1 Si at 1.62 Å, 1 Mg at 2.02 Å, 1 V at 2.23 Å, 1 Sr at 2.60 Å
O ×1 at 0.6314 0.9909 0.6861; neighbours 1 Si at 1.63 Å, 1 Mg at 2.04 Å, 1 V at 2.09 Å, 1 Sr at 2.68 Å
O ×1 at 0.0280 0.7151 0.0071; neighbours 1 V at 1.72 Å, 1 Sr at 2.27 Å
O ×1 at 0.0093 0.2645 0.0431; neighbours 1 V at 1.67 Å, 1 Sr at 2.40 Å
O ×1 at 0.3924 0.0239 0.2909; neighbours 1 Si at 1.63 Å, 1 V at 2.01 Å, 1 Mg at 2.09 Å, 1 Sr at 2.55 Å
O ×1 at 0.0985 0.9450 0.6140; neighbours 1 Si at 1.59 Å, 1 Mg at 1.99 Å, 1 Sr at 2.65 Å
O ×1 at 0.5694 0.3892 0.6951; neighbours 1 Si at 1.61 Å, 1 V at 2.04 Å, 2 Sr at 2.51–2.68 Å
O ×1 at 0.9412 0.6143 0.3284; neighbours 1 Si at 1.61 Å, 1 V at 2.00 Å, 2 Sr at 2.61–3.06 Å
Volume 287.0 Å³ per formula unit, formation energy -1574 kcal/mol

---

Sr2MgV2Si4O14
Space group C2 (No. 5), 46 atoms in the conventional cell
Cell: a = 14.441 Å, b = 5.439 Å, c = 7.175 Å, β = 93.19 °
Sr ×4 at 0.6966 0.5028 0.2685; neighbours 11 O at 2.61–3.34 Å
Mg ×2 at 0.5000 0.6265 0.0000; neighbours 5 O at 1.90–2.19 Å
>>>
My concern was for the other people outside of the classroom. What would parents think if their child came home with a *gasp* 62%? How are these 6th graders ever going to get into a good college with grades like that? The teacher must have failed them or the parents must have done something wrong or the student must not have been trying hard enough.
What if grades weren’t punishment? What if grades were communication to the students to let them know what to improve on? I’m by no means an expert on grading. I fail often. I’m constantly tweaking how I grade and what the numbers should represent, but I think we often get so hung up on the number that we lose sight of the whole purpose of teaching. The kids need to learn something. They need to be able to incorporate new skills/knowledge into their daily lives. They need to be able to do something they weren’t able to do before.
“…until we stop equating a bad grade with a bad kid, students will continue to shut down and ignore the feedback I’m providing.
The grade should ultimately be communication to the student on their strengths and needs for growth. It should give them an accurate read of where they are at. Then it is my job to give them the tools and guidance to move them from where they are at to somewhere new. I don’t have a problem with a student receiving a D on an assignment. That student struggled with some aspect of the content. Now it is our job to reflect and develop a plan to move the D to a C. But until we stop equating a bad grade with a bad kid, students will continue to shut down and ignore the feedback I’m providing.
The system as a whole is flawed. One number/letter grade reflecting all that we do in a class is bad communication, and someday I hope we can find a grading system that makes more sense, one that encourages growth over a grade. Because my goal is for my students to start out the year failing my class and end the year passing. If I’m doing my job right I should constantly be presenting them with new, challenging content that they won’t master the first time. Especially in Language Arts, it’s an evolutionary process. They should continue to grow and improve over time.
The only way for us to get there is to teach kids the value of effective feedback and constantly strive for growth.